Surfing at Corona Del Mar
The jetty at the mouth of Newport Harbor cuts off most of surf that used to roll onto Corona Del Mar Beach. For the most part the main beach sees only tiny waves that attract a lot of children but are of no interest to surfers. Once in a great while, a huge swell from the south or southeast brings in massive, challenging waves.
The best waves now break off the end of the jetty and roll in toward the beach close to the jetty rocks. The best seasons are from spring through mid-autumn.
Caution: Check with rangers or lifeguards that conditions are safe for your planned activities.
Corona Del Mar Sandcastle Contest
Corona Del Mar's annual sandcastle contest is held on the in late September or early October. The 2024 competition was the 62th time sand sculptors gathered on Corona Del Mar Beach. Sponsored by the Commodores Club of the Newport Beach Chamber of Commerce, the contest draws thousands of spectators and a wide range of competitors from first-timers to professionals.
=====
## Geometry and vibrations (calculated, gas phase, Å, at the energy minimum)

### CC(C)(C)CCCCCC#N, C10H19N

30
CC(C)(C)CCCCCC#N C10H19N
C 0.558 2.576 -1.141
H 0.336 3.461 -1.738
H -1.940 2.421 -2.283
H -1.154 0.151 0.670
H -0.973 -1.157 2.844
H -0.201 0.318 -3.632
H 0.398 0.882 1.033
H 1.366 1.038 -3.252
H 1.456 -1.384 1.010
N -0.733 -4.656 2.386
C -0.144 1.351 -1.725
C -1.656 1.559 -1.677
H 0.024 2.064 -3.768
H -2.181 0.686 -2.069
H 1.626 -2.737 3.168
H 0.605 -0.457 3.157
H 0.399 -2.546 4.412
H 1.641 2.438 -1.134
C 0.256 0.079 -0.965
H -0.224 -0.776 -1.453
C 0.096 -1.288 2.667
H -2.007 1.739 -0.661
C -0.077 0.041 0.521
C 0.559 -2.585 3.336
C -0.153 -3.752 2.814
H -0.111 -2.104 0.689
C 0.381 -1.256 1.174
H 0.234 2.777 -0.120
H 1.335 -0.066 -1.084
C 0.287 1.183 -3.181

Vibrational wavenumbers, cm⁻¹: 19, 43, 76, 100, 103, 142, 201, 235, 236, 264, 280, 283, 336, 345, 369, 396, 410, 451, 500, 582, 739, 760, 774, 852, 863, 936, 938, 951, 952, 959, 1015, 1028, 1040, 1077, 1088, 1107, 1114, 1158, 1216, 1250, 1264, 1290, 1298, 1309, 1341, 1353, 1353, 1368, 1401, 1401, 1403, 1418, 1430, 1481, 1482, 1487, 1492, 1493, 1494, 1499, 1514, 1515, 1515, 1525, 2297, 3002, 3015, 3021, 3023, 3027, 3030, 3040, 3042, 3055, 3061, 3078, 3094, 3096, 3097, 3100, 3103, 3106, 3110, 3110
Zero-point energy: 171.3 kcal/mol
Entropy at 298.15 K (vibrations below 60 cm^-1 counted as 60): 482.8 J/(mol K)
Rotational constants (GHz): 2.463, 0.356, 0.339

### CC(C)(C)CCCCCCl, C9H19Cl

29
CC(C)(C)CCCCCCl C9H19Cl
H -1.463 1.559 -1.540
H -3.047 -0.983 1.560
H 1.848 -1.127 0.997
H 1.653 -1.577 -0.686
H 5.228 -0.319 -0.381
H -2.265 0.045 -1.970
H -1.735 1.125 2.165
H 3.047 0.380 -1.374
H 0.523 0.598 -1.137
H -2.883 2.024 1.170
C 3.085 -0.011 -0.355
H -4.117 -0.030 0.527
C -3.177 -0.584 0.553
H -3.197 1.381 -1.291
H 0.720 1.051 0.544
C -2.006 0.318 0.168
C 1.784 -0.723 -0.018
C 4.315 -0.878 -0.201
C -1.936 1.483 1.154
H -3.262 -1.426 -0.136
C -2.241 0.857 -1.241
H -0.840 -1.376 -0.449
Cl 4.324 -2.230 -1.378
H -0.631 -0.938 1.235
H -1.154 2.192 0.882
C 0.575 0.197 -0.122
H 4.362 -1.334 0.785
C -0.722 -0.522 0.226
H 3.210 0.848 0.311

Vibrational wavenumbers, cm⁻¹: 21, 47, 79, 100, 113, 149, 222, 236, 262, 275, 281, 320, 336, 355, 410, 432, 462, 526, 683, 740, 760, 787, 859, 913, 937, 950, 952, 959, 1005, 1028, 1039, 1075, 1085, 1100, 1113, 1142, 1206, 1243, 1262, 1287, 1296, 1303, 1331, 1341, 1352, 1356, 1401, 1402, 1402, 1416, 1429, 1480, 1483, 1487, 1493, 1494, 1494, 1496, 1513, 1514, 1515, 1525, 3002, 3017, 3020, 3021, 3023, 3027, 3030, 3040, 3062, 3071, 3085, 3092, 3096, 3096, 3100, 3102, 3107, 3110, 3148
Zero-point energy: 166.6 kcal/mol
Entropy at 298.15 K (vibrations below 60 cm^-1 counted as 60): 472.8 J/(mol K)
Rotational constants (GHz): 2.709, 0.324, 0.314

### CC(C)(C)CCCCCS(C)(=O)=O, C10H22O2S

35
CC(C)(C)CCCCCS(C)(=O)=O C10H22O2S
S 0.600 0.630 4.261
C -0.580 -0.693 -2.742
H 1.376 1.739 0.088
H -0.856 1.016 6.013
H 0.597 -1.196 -0.171
H -0.706 -2.474 -1.491
H 0.522 -2.564 -2.757
H -0.478 0.215 2.233
H 0.643 -0.732 -4.535
C -0.955 1.128 4.936
H 1.477 -0.264 -2.302
C 0.460 -0.141 -0.422
H -0.412 0.679 -4.416
H -1.143 2.167 4.681
H -0.521 0.149 -0.039
C -0.480 -2.201 -2.522
H -2.063 0.870 -2.479
C 0.494 0.049 -1.934
H -1.736 0.473 4.560
H -2.729 -0.681 -2.994
O 1.592 1.568 4.700
H 0.137 1.883 2.341
H 0.410 1.118 -2.155
C 1.645 0.424 1.773
C -0.345 -0.393 -4.222
C 1.546 0.674 0.272
H -2.220 -0.459 -1.324
H -1.088 -0.896 -4.842
C -1.978 -0.212 -2.358
C 0.375 0.832 2.511
=====
10:00 AM to 3:30 PM. Entry fees range from $30 for families and civic organizations, $40 for businesses, and $60 for the masters category. At 2:30 PM construction ends and the judging begins. Awards are presented to the winners in a wide variety of categories including most unique, most humorous, and best display of theme. Past themes have included Treasures of the Sea, Under the Sea and Haunted Castles. Check for news about 2025 Corona del Mar Sandcastle Contest

Little Corona Del Mar Beach Tide Pools
The tide pools at Little Corona Del Mar Beach offer a wonderful opportunity to observe marine life in the tidal zone. The area is part of a marine reserve, which means nothing can be disturbed or collected. Low tide is, of course, the time to visit.
The Orange County Marine Protected Area Council maintains a docent program which places tide pool docents at important sites during the lowest tides. They offer interpretive, educational, and regulatory information to visitors to the tide pools.
Marine Protected Area Hikes
The Council schedules free guided hikes through the Marine Protected Areas on a monthly basis. They usually meet the Little Corona Lifeguard Tower. Hikes are usually 2 hours. For information, see the current issue of the Newport Navigator, a City of Newport Beach recreational guide.
The Long Beach Marine Institute strives to familiarize local residents with the resources of the Southern California Coast. Among their school programs are tide pool tours at Little Corona Del Mar Beach. Individuals may participate along with groups on any of their pre-registered events. (562) 431-7156. Their website includes a downloadable Guided Tide Pool Tour for those wishing to explore the tide pools on their own.
Long Beach Marine Institute
Corona Del Mar Beach Volleyball
Next comes a table of results. The text continues afterwards.
# Bond strengths of OCc1cc(Br)ccn1 (calculated, gas phase, 298.15 K, from a machine-learned potential, ±0.5 kcal/mol)

bond	radicals formed	bond dissociation enthalpy (kcal/mol)
C-O	hydroxyl radical, [OH] + [CH2]c1cc(Br)ccn1	84.5
C-C	[CH2]O + Brc1c[c]ncc1	97.8
C-Br	OCc1c[c]ccn1 + bromine atom, [Br]	81.2
O-H	[O]Cc1cc(Br)ccn1 + hydrogen atom, [H]	106.3
C-H	O[CH]c1cc(Br)ccn1 + hydrogen atom, [H]	79.4
C-H	OCc1[c]c(Br)ccn1 + hydrogen atom, [H]	114.6
C-H	OCc1cc(Br)[c]cn1 + hydrogen atom, [H]	115.4
C-H	OCc1cc(Br)c[c]n1 + hydrogen atom, [H]	108.6

-----

**Effects of one substituent, computed (gas phase, 298.15 K, ±0.6 kcal/mol)**

Bond dissociation enthalpy:

substituent: molecule | product | bond dissociation enthalpy (kcal/mol)
amino: NCNS(=O)(=O)c1cccc(C(=O)O)c1 | N[CH]NS(=O)(=O)c1cccc(C(=O)O)c1 + [H] | 90.6
nitro: O=C(O)c1cccc(S(=O)(=O)NC[N+](=O)[O-])c1 | O=C(O)c1cccc(S(=O)(=O)N[CH][N+](=O)[O-])c1 + [H] | 91.0
mercapto: O=C(O)c1cccc(S(=O)(=O)NCS)c1 | O=C(O)c1cccc(S(=O)(=O)N[CH]S)c1 + [H] | 92.6
methylthio: CSCNS(=O)(=O)c1cccc(C(=O)O)c1 | CS[CH]NS(=O)(=O)c1cccc(C(=O)O)c1 + [H] | 92.6
acetoxy: CC(=O)OCNS(=O)(=O)c1cccc(C(=O)O)c1 | CC(=O)O[CH]NS(=O)(=O)c1cccc(C(=O)O)c1 + [H] | 99.6

vinyl: C=CCCCCC(N)=O | [CH2]C=C + [CH2]CCC(N)=O | 75.0
methylthio: CSCCCCC(N)=O | [CH2]SC + [CH2]CCC(N)=O | 82.0
dimethylamino: CN(C)CCCCC(N)=O | [CH2]N(C)C + [CH2]CCC(N)=O | 82.8
chloro: NC(=O)CCCCCl | [CH2]CCC(N)=O + [CH2]Cl | 89.4
nitro: NC(=O)CCCC[N+](=O)[O-] | [CH2]CCC(N)=O + [CH2][N+](=O)[O-] | 91.7

Esterification with methanol with CO:

substituent: molecule | product | reaction enthalpy (kcal/mol)
trifluoromethoxy: O=C(O)N(OC(F)(F)F)c1ccco1 | COC(=O)N(OC(F)(F)F)c1ccco1 + O | -5.2
propynyl: CC#CN(C(=O)O)c1ccco1 | CC#CN(C(=O)OC)c1ccco1 + O | -4.9
H: O=C(O)Nc1ccco1 | COC(=O)Nc1ccco1 + O | -4.6
fluoro: O=C(O)N(F)c1ccco1 | COC(=O)N(F)c1ccco1 + O | -4.6
carboxy: O=C(O)N(C(=O)O)c1ccco1 | COC(=O)N(C(=O)O)c1ccco1 + O | 0.7

-----

## Calculated reaction enthalpies from bond strengths (isolated molecules, 298.15 K, bond dissociation enthalpies in kJ/mol, ±2 kJ/mol)

O=C(CCO)NC[N+](=O)[O-] + hydrogen bromide (Br) → O=C(Br)CCO + NC[N+](=O)[O-]: ΔH 57.3 kJ/mol
  broken: C-N in O=C(CCO)NC[N+](=O)[O-] 408.7, Br-H in hydrogen bromide (Br) 364.7
  formed: C-Br in O=C(Br)CCO 291.2, N-H in NC[N+](=O)[O-] 424.9
Ten volleyball courts are spaced around Corona Del Mar State Beach. The courts are available on a first-come, first served basis. On courts with blue poles the height of the net can be adjusted. Unlike some beaches where competition for courts can be fierce, Corona Del Mar Beach has the reputation for family games, welcoming players into games, and a relaxed atmosphere. If there is serious competition going on, it is usually found on the pair of courts at the southern end of beach.